Sunday, November 8, 2009

Grace Faith and Fellowship

[a table of results, not part of this page]
____________
Lowest-energy products of mixtures of solids, 0 K (computed, machine-learned potential)

5 FeS + Sb2S3 = 3 FeS2 + 2 FeSbS   -36 ± 8 kcal/mol
InBr3 + W: no products of lower energy found
Ac2O3 + Pu: no products of lower energy found
Tm2S3 + Np2S5: no products of lower energy found
BCl3 + DyCl3: no products of lower energy found
ScCl3 + PrCl3: no products of lower energy found
CeBr3 + HgBr2: no products of lower energy found
2 InI3 + 3 Cd = 2 In + 3 CdI2   -40 ± 5 kcal/mol
3 CoS + 2 Sm = 3 Co + Sm2S3   -216 ± 6 kcal/mol
TcF4 + ZrF4: no products of lower energy found

* * *

Crystal structures (computed, from a machine-learned potential, ±0.03 eV/atom)

### Co3La3O8
Space group P2_1 (No. 4), 28 atoms in the conventional cell
Cell: a = 5.581 Å, b = 5.377 Å, c = 11.690 Å, β = 90.21 °
La ×2 at 0.2504 0.7490 0.4997; neighbours 12 O at 2.39–3.19 Å
La ×2 at 0.2322 0.7547 0.1909; neighbours 9 O at 2.38–3.21 Å
La ×2 at 0.2356 0.7527 0.8071; neighbours 9 O at 2.39–3.28 Å
Co ×2 at 0.7506 0.7501 0.6639; neighbours 6 O at 1.99–2.23 Å
Co ×2 at 0.7428 0.7502 0.3327; neighbours 6 O at 1.88–2.05 Å
Co ×2 at 0.6874 0.7981 0.0026; neighbours 4 O at 1.93–2.02 Å
O ×2 at 0.5002 0.5085 0.3112; neighbours 2 Co at 1.89–1.99 Å, 4 La at 2.44–2.96 Å
O ×2 at 0.5045 0.9956 0.3116; neighbours 2 Co at 1.89–2.00 Å, 4 La at 2.44–2.94 Å
O ×2 at 0.6788 0.7504 0.4908; neighbours 2 Co at 1.88–2.06 Å, 4 La at 2.39–3.19 Å
O ×2 at 0.9895 0.5078 0.3533; neighbours 2 Co at 1.91–2.02 Å, 4 La at 2.59–2.69 Å
O ×2 at 0.9863 0.9958 0.3535; neighbours 2 Co at 1.91–2.02 Å, 4 La at 2.56–2.68 Å
O ×2 at 0.8150 0.7321 0.8521; neighbours 2 Co at 1.93–2.23 Å, 4 La at 2.41–3.28 Å
O ×2 at 0.3541 0.6703 0.0001; neighbours 2 Co at 1.98–2.02 Å, 2 La at 2.38 Å
O ×2 at 0.1960 0.2416 0.8400; neighbours 2 Co at 1.97–2.05 Å, 4 La at 2.42–3.21 Å
Volume 175.4 Å³ per formula unit, formation energy -2.587 eV/atom

### CoLa4O8
Space group I4_1/amd (No. 141), 52 atoms in the conventional cell, origin choice 2
Cell: a = 5.258 Å, c = 25.538 Å
La ×8 at 0.5000 0.2500 0.9408; neighbours 9 O at 2.51–2.72 Å
La ×8 at 0.0000 0.7500 0.3072; neighbours 9 O at 2.29–2.71 Å
Co ×4 at 0.5000 0.2500 0.1250; neighbours 6 O at 1.81–2.05 Å
O ×16 at 0.2561 0.0061 0.1250; neighbours 1 Co at 1.81 Å, 4 La at 2.51–2.54 Å
O ×8 at 0.0000 0.7500 0.2178; neighbours 5 La at 2.29–2.72 Å
O ×8 at 0.5000 0.2500 0.0448; neighbours 1 Co at 2.05 Å, 5 La at 2.65 Å
Volume 176.5 Å³ per formula unit, formation energy -3.086 eV/atom

### CoLaO3
Space group R-3c (No. 167), 30 atoms in the conventional cell
Cell: a = 5.417 Å, c = 12.899 Å
La ×6 at 0.6667 0.3333 0.5833; neighbours 12 O at 2.40–3.02 Å
Co ×6 at 0.3333 0.6667 0.6667; neighbours 6 O at 1.92 Å
O ×18 at 0.3333 0.1093 0.4167; neighbours 2 Co at 1.92 Å, 4 La at 2.40–3.02 Å
Volume 54.6 Å³ per formula unit, formation energy -2.552 eV/atom
____________
-- end --

Taking notes I was on the video of Sunday:

What follows is calculated results that someone left in the piece.
=====
## CaHgH16Br4O8 polymorphs (computed, ±7 meV/atom)

A) P1, 378.2 Å³ per formula unit, relative energy 0 meV/atom
   Ca: 8 O at 2.42–2.51 Å
   Hg: 4 Br at 2.59–2.63 Å
   H: 1 O at 0.96 Å
   Br: 1 Hg at 2.59–2.63 Å
   O: 2 H at 0.96 Å, 1 Ca at 2.42–2.51 Å

B) Cmce, 378.7 Å³ per formula unit, relative energy 0 meV/atom
   Ca: 8 O at 2.42–2.51 Å
   Hg: 4 Br at 2.59–2.63 Å
   H: 1 O at 0.96 Å
   Br: 1 Hg at 2.59–2.63 Å
   O: 2 H at 0.96 Å, 1 Ca at 2.42–2.51 Å

## CaHgSn polymorphs (±1.9 kJ/mol)

1) P-6m2, 75.9 Å³ per formula unit, relative energy 30.7 kJ/mol; a = 4.857 Å, c = 3.714 Å
   Ca (0.000, 0.000, 0.500): 6 Hg at 3.36 Å, 6 Sn at 3.36 Å, 2 Ca at 3.71 Å
   Sn (0.667, 0.333, 0.000): 3 Hg at 2.80 Å, 6 Ca at 3.36 Å
   Hg (0.333, 0.667, 0.000): 3 Sn at 2.80 Å, 6 Ca at 3.36 Å

2) P6_3mc, 76.1 Å³ per formula unit, relative energy 0.0 kJ/mol; a = 4.776 Å, c = 7.700 Å
   Ca (0.000, 0.000, 0.492): 6 Hg at 3.12–3.65 Å, 6 Sn at 3.20–3.54 Å, 2 Ca at 3.85 Å
   Sn (0.333, 0.667, 0.204): 4 Hg at 2.86–3.08 Å, 6 Ca at 3.20–3.54 Å
   Hg (0.333, 0.667, 0.804): 4 Sn at 2.86–3.08 Å, 6 Ca at 3.12–3.65 Å

## CaHo2S4 polymorphs (±7 meV/atom)

1) Pnma, 162.2 Å³ per formula unit, energy above the lowest 0 meV/atom; a = 12.902 Å, b = 3.871 Å, c = 12.989 Å
   Ca (0.369, 0.250, 0.418): 7 S at 2.87–3.01 Å
   Ho (0.108, 0.250, 0.585): 6 S at 2.69–2.79 Å
   Ho (0.145, 0.250, 0.204): 6 S at 2.69–2.73 Å
   S (0.219, 0.250, 0.764): 3 Ho at 2.73 Å, 2 Ca at 3.01 Å
   S (0.257, 0.250, 0.027): 3 Ho at 2.71 Å, 2 Ca at 2.89 Å
   S (0.471, 0.250, 0.619): 2 Ho at 2.69 Å, 3 Ca at 2.87–2.92 Å
   S (0.033, 0.250, 0.383): 4 Ho at 2.69–2.79 Å
2) I-42d, 142.9 Å³ per formula unit, energy above the lowest 23 meV/atom; a = 8.301 Å, c = 8.293 Å
   Ca (0.500, 0.000, 0.250): 8 S at 2.78–3.03 Å
   Ho (0.870, 0.250, 0.125): 8 S at 2.72–3.00 Å
   S (0.572, 0.178, 0.939): 4 Ho at 2.72–3.00 Å, 2 Ca at 2.78–3.03 Å
=====
Back to the piece.

Faith does not move God it moves us.

Faith is the way we move toward Grace.

Loved this

"Faith is not a pry bar to move God"

My thoughts:

In Jesus we have received grace upon grace upon grace.

John 1:16-18

16 For of His fulness we have all received, and grace upon grace. NASB

Doug, was listening to the video (preaching to me is less a visual event than an auditory one) about Faith being the way we "move" toward grace.

Would say two things;

1 The last few years it seems to me that faith is becoming more a corporate function (which fits nicely with "connections")

2 The corporate aspect is becoming more important than almost any other aspect

3 The most child like way to look at "grace" is shown in John 1

John 1:16-18 16 For of His fullness we have all received, and grace upon grace. 17 For the Law was given through Moses; grace and truth were realized through Jesus Christ. NASB

You were saying, " faith is "Moving toward grace"

It seems to me that in those verses in John 1:14-16

Grace is how we move toward faith!

The fellowship, the corporate, the "we can do this together" component , is to be the spine of the church. Man o man the Lord really used you to minister to me. The older I get the more I find needs for an all encompassing fellowship.

We are to see faith lived out daily, moment by moment in the lives of those around us which should be our brothers and sisters in Christ!!

Our relationship to Christ is to be a full contact event. No pulling of punches, no fluff and definitely NO lonliness or maybe we should say "alone ness"

The eyes, ears and lips of Jesus (his humanity) is a premiere means of grace. Those eyes ears and…lips become point of contact between the resources of heaven and our needs. Jesus has gone back to heaven, but His body is still here. NOW I have your eyes ears and lips to meter grace to me. They are the same you know. Your humanity is the same as His and mine. There is where the grace upon grace upon grace upon grace comes from. How much more of resource do we need than is supplied by

John chapter 1 verse 14

And the Word became flesh, and dwelt among us, and we beheld His glory, glory as of the only begotten from the Father, full of grace and truth. NASB

Much of the preaching i've heard for the last few years makes grace and faith a solitary pursuit! Obscure, terribly difficult, largely something that happens only in the presence of God, remote and difficult!! The presence of God part i like, because that is what we are to be, in our fellowship, the presence of, the actual body of Christ!!  Please, please continue on just a bit!!

The church is to be an swirling daily cultural milieu faith and grace.

We become what our friends are, what our peers are. The Church is to be the body of Christ in nearly every conceivable way. It is tightly focused, powerful and daily acted out in each others presence. All around us we should see others involved in the same pursuits. dealing with the same issues. Having similar priorities moving toward the Kingdom of God.

Some of my CAD software (which I own, having no pirated software) will allow me to create a virtual representation of the thing I'm designing. It's called solid modeling. I recently designed something, presenting the idea to my boss. I think what sold him on the idea was "beauty" of the virtual representation. He had a traveler created and had me pick a part number. It is now a legitimate part that I've actually designed and manufactured with all the "blessings" of my boss.

The virtual sold him on the actual. The virtual lubed the ramp to the actual! Grace is what we need. Fellowship is one of the major means of grace. It is not good for man to be alone, said God in the garden. I need those around me to model the grace and mercy of Jesus. Their modeling sells me, motivates me to move on toward the actual. When they do, grace abounds!!!!! John1:14 "And the Word became flesh, and dwelt among us, and we saw His glory, glory as of the only begotten from the Father, full of grace and truth". "Now you are Christ’s body, and individually members of it." Faith is ultimately realized when we stand before God and hear Him say, "Well done thou good and faithful servant" I'm motivated to be more faithful by the gracious lives of those around me. The premiere means of Grace was the humanity of Jesus. Shall i abandon that model now in these latter days??? It worked for the God head. It will work for you and me!!! 'For by Grace we are saved..." Eph 2:8,9

Thanks my sore friend, hope you are feeling better soon!!!

The other guy who loves coffee!!!!
